A real-life behavioural experiment has been taking place in restaurants across America; an experiment that has broader implications for how we influence customer behaviour.
Tips have been banned.
The move behind banning tips … is now unraveling
In the 1960s, the US Government introduced a ‘tip credit’, lowering the minimum wage for tipped employees on the basis that customers would subsidise their income. If the tips do not bring the employee up to the real minimum wage then the employer makes up the difference.
However, at the end of last year a few high profile restaurateurs decided to reconfigure the wages of staff to resolve some issues relating to the tipping system.
Those issues included:
- Believing it was unfair to rely on customers to motivate staff performance;
- Inequity amongst staff. It is illegal to tip or share tips with non-customer facing staff (like chefs and kitchen staff), so despite their efforts being critical to the dining experience they did not receive any of the spoils, creating a ‘them’ and ‘us’ division; and
- Forfeiting the opportunity to use compensation as a management tool.
The restaurateurs decided to raise the hourly rate of all staff by raising menu prices.
But in a blow for the anti-tipping movement, a number of restaurants are now unwinding their commitment, re-instituting tipping on the grounds that:
- Customers expressed displeasure; and
- They couldn’t retain staff.
The confounding thing about this is that a no-tip policy makes sense on paper. So let’s look at both customer and staff issues from a behavioural perspective.
Customer behaviour around tipping
Tipping can make customers anxious
A few years ago I was being driven to a trail-head in Yosemite National Park. The transfer from my hotel was included in the cost of the hike, but what about the driver? What should I tip him? There was no meter so I couldn’t calculate a percentage of the drive and I had no frame of reference. I even asked him what was the done thing, but he deferred and said whatever I decided was fine.
To this day I don’t know whether I delighted or insulted him, and while he may not remember, such was my discomfort that I’m writing about the experience years later.
That’s the potential risk of tipping and of “Pay-What-You-Want” pricing, too. If your customers don’t have an idea of what is the ‘right’ amount, they may end up resenting the position you’ve put them in, or even avoiding the experience.
In theory then, banning tips is an obvious way to reduce anxiety. You’ve taken away the decision so the customer can know exactly what they are paying. In fact, early results were positive for the anti-tipping restaurants with an increase in business.
So why has it gone wrong?
Tipping is the prevailing social norm
While tipping has not always been enshrined in American culture (it was illegal in some states in the 1920s), it has been the prevailing social norm for many decades.
That means diners in these anti-tipping establishments are faced with breaching a societal expectation. It might feel okay when customers book the restaurant, but it’s awkward when they have to look their waiter in the eye and leave without compensating them directly.
Tips buy you social approval
There’s an episode in Seinfeld where George places a tip for his calzone in the tip jar but the pizza maker happens to turn his back so doesn’t see him. A notorious spend thrift, George is then faced with a conundrum. He is happy to tip but only if it ‘buys’ him social approval. George therefore decides to retrieve his money from the jar, only for the pizza maker to see him, accuse him of theft and ban him from the shop.
George’s predicament gives a clue into why the tipping-ban may not have worked as expected. The prevailing societal norm for customer-waiter relationships means that customers need a way to communicate they are holding up their part of the deal. If their tip is baked into the price of the meal, this does not give them this opportunity.
Added to this, customers are used to mentally accounting for their ‘meal’ and ‘tip’ as separate items. While the tip is included in the cost of the meal, it doesn’t feel like they are paying for service.
How to change the norm
If you’ve grown up in that type of culture it can take time to change. Anti-tippers should take heart, however, that the US used to be tip-free, which proves that norms can be redefined.
In the immediate term, restaurants and businesses that want to adopt a tip-ban need to normalise the behaviour so that their customers feel comfortable.
That means they should look at:
- Communicating on their menu and/or bill that the prices include a component to support staff wages (something they currently do);
- Making sure the customers are thanked directly by staff when presented with the bill, reminding them that all tips are taken care of;
- Promoting their no-tip policy as one that is fairer for all staff, and any exception to this undermines team unity;
- Introducing an option to donate to a charity (they also do this);
- Posting pictures of happy staff and customers around the restaurant to normalise the behaviour; and
- Requesting a favour from customers instead. For example, ‘like us on Facebook’, ‘take our card’ or ‘refer a friend’.
Staff retention
The second reason cited for reigning in the tip-ban has been staff turnover. Again, on paper it makes sense that staff should be attracted to a higher hourly rate.
The problem is that while the hourly wage increased, some wait staff would have seen their individual earnings decrease. The no-tip policy caps their earnings potential and for those who are, or think they are, above average it will seem more attractive to work elsewhere for tips.
Resolving this is a difficult proposition because tip money and wages are, once again, subject to mental accounting. While the restaurants have promised staff they will be no worse off, staff who are used to getting direct compensation for their efforts will find this a big adjustment.
As a result I think no-tipping restaurants are going to attract a different type of staff member – one that is interested in team play and the security of an hourly rate rather than the roller-coaster of reliance on tips.
To help their cause, no-tip businesses need to:
- Be transparent about the allocation of revenue to staff so they don’t feel they are missing out. For example, document the week’s takings and break out the ‘tip’ component;
- Consider how they physically allocate the ‘tip’-fund. For example, distribute the money in a team meeting so that it is visible and salient rather than simply adding it to the pay cheque; and
- Promote the advantages of the system, such as never having to compete with colleagues or feel ripped off by an under-tipper.
Lessons for your business
Next comes a table of results. The text continues afterwards.
<<<
# Tc3E in P6_3/mmc (No. 194): E = Ni, Pd and Pt (computed, ±0.05 eV per atom)

compound: Tc3Ni, Tc3Pd, Tc3Pt
a (Å): 5.331, 5.476, 5.491
c (Å): 4.296, 4.362, 4.362
E–Tc distance (Å): 2.64, 2.73, 2.74
formation energy (eV per formula unit): -0.45, -0.41, -1.17

* * *

# Y2J2O7 in Fd-3m (No. 227): J = Ge, Sn and Pb (±0.03 eV/atom)

compound,a (Å),formation energy from the elements (eV/atom)
Y2Ge2O7,9.864,-3.014
Y2Sn2O7,10.337,-2.986
Y2Pb2O7,10.587,-2.380


# Relaxed crystal structures (computed, ±5 kJ/mol per atom)

Na10EuSn12
Space group I-43m (No. 217), 46 atoms in the conventional cell
Cell: a = 11.144 Å
Na ×8 at 0.3062 0.3062 0.3062; neighbours 9 Sn at 3.40–3.51 Å, 1 Eu at 3.74 Å, 6 Na at 4.09 Å
Na ×12 at 0.2500 0.5000 0.0000; neighbours 4 Sn at 3.19 Å, 8 Na at 3.94–4.09 Å
Eu ×2 at 0.5000 0.5000 0.5000; neighbours 12 Sn at 3.43 Å, 4 Na at 3.74 Å
Sn ×24 at 0.7795 0.4086 0.4086; neighbours 3 Sn at 2.88–2.96 Å, 5 Na at 3.19–3.51 Å, 1 Eu at 3.43 Å
Volume 692.0 Å³ per formula unit, formation energy -683 kJ/mol

---

NaEu2Sn
Space group Fm-3m (No. 225), 16 atoms in the conventional cell
Cell: a = 8.026 Å
Na ×4 at 0.5000 0.5000 0.0000; neighbours 8 Eu at 3.48 Å
Eu ×8 at 0.2500 0.7500 0.2500; neighbours 4 Sn at 3.48 Å, 4 Na at 3.48 Å, 6 Eu at 4.01 Å
Sn ×4 at 0.0000 0.0000 0.5000; neighbours 8 Eu at 3.48 Å
Volume 129.3 Å³ per formula unit, formation energy -186 kJ/mol

---

NaEuTl2
Space group Fm-3m (No. 225), 16 atoms in the conventional cell
Cell: a = 7.677 Å
Na ×4 at 0.5000 0.5000 0.0000; neighbours 8 Tl at 3.32 Å, 6 Eu at 3.84 Å
Eu ×4 at 0.5000 0.5000 0.5000; neighbours 8 Tl at 3.32 Å, 6 Na at 3.84 Å
Tl ×8 at 0.2500 0.7500 0.7500; neighbours 4 Na at 3.32 Å, 4 Eu at 3.32 Å
Volume 113.1 Å³ per formula unit, formation energy -137 kJ/mol

---

EuNb3
Space group Cmcm (No. 63), 16 atoms in the conventional cell
Cell: a = 7.449 Å, b = 9.591 Å, c = 4.613 Å
Eu ×4 at 0.5000 0.1073 0.7500; neighbours 12 Nb at 2.95–3.73 Å, 4 Eu at 3.09–4.61 Å
Nb ×8 at 0.2027 0.1290 0.2500; neighbours 9 Nb at 2.76–3.38 Å, 4 Eu at 2.95–3.20 Å
Nb ×4 at 0.5000 0.3715 0.2500; neighbours 10 Nb at 2.76–3.38 Å, 4 Eu at 3.43–3.73 Å
Volume 82.4 Å³ per formula unit, formation energy 198 kJ/mol

---

NdEu2NbO6
Space group Fm-3m (No. 225), 40 atoms in the conventional cell
Cell: a = 8.451 Å
Nd ×4 at 0.5000 0.5000 0.5000; neighbours 6 O at 2.26 Å
Eu ×8 at 0.7500 0.2500 0.7500; neighbours 12 O at 2.99 Å
Nb ×4 at 0.5000 0.5000 0.0000; neighbours 6 O at 1.97 Å
O ×24 at 0.2330 0.0000 0.0000; neighbours 1 Nb at 1.97 Å, 1 Nd at 2.26 Å, 4 Eu at 2.99 Å
Volume 150.9 Å³ per formula unit, formation energy -3107 kJ/mol

---

NdEu2NbO6
Space group Pn-3 (No. 201), 40 atoms in the conventional cell, origin choice 2
Cell: a = 8.369 Å
Nd ×4 at 0.0000 0.0000 0.0000; neighbours 6 O at 2.30 Å
Eu ×2 at 0.2500 0.2500 0.2500; neighbours 12 O at 2.95 Å
Eu ×6 at 0.7500 0.7500 0.2500; neighbours 8 O at 2.49–3.05 Å
Nb ×4 at 0.5000 0.5000 0.5000; neighbours 6 O at 1.99 Å
O ×24 at 0.9644 0.0437 0.2691; neighbours 1 Nb at 1.99 Å, 1 Nd at 2.30 Å, 3 Eu at 2.49–3.05 Å
Volume 146.5 Å³ per formula unit, formation energy -3184 kJ/mol


## Crystal structures (computed, from a machine-learned potential, ±0.05 eV per atom)

### DyRh2Sn
Space group Fm-3m (No. 225), 16 atoms in the conventional cell
Cell: a = 6.555 Å
Dy ×4 at 0.0000 0.0000 0.5000; neighbours 8 Rh at 2.84 Å, 6 Sn at 3.28 Å, 12 Dy at 4.64 Å
Sn ×4 at 0.0000 0.5000 0.5000; neighbours 8 Rh at 2.84 Å, 6 Dy at 3.28 Å
>>>
Whether or not your business is one in which tipping is involved, the US experiment teaches us a number of things about behaviour:
- Providing a frame of reference is important to reduce customer anxiety. Think about how you ‘anchor’ expectations about pricing and make your customer feel comfortable that what you are asking them to pay is fair and reasonable.
- People have different mental accounts for money, so you need to understand what they are and help them spend from these buckets in a way that feels right.
- Money is a social signal, so ensure your customer is given the opportunity to demonstrate they are doing the ‘right’ thing, and they are acknowledged for it.
- If you are seeking to change a convention you will have to take steps to normalise the new desired behaviour.
Bri Williams runs People Patterns, a consultancy specialising in the application of behavioural economics to everyday business issues.